22442/SCR/DW/VL Issue 2April 2016



Next comes a data listing. The piece continues afterwards.
+++
**Calculated reaction enthalpies from bond strengths (gas phase, 298.15 K, bond dissociation enthalpies in kcal/mol, ±0.6 kcal/mol)**

CP(C)CC(=O)Cc1ccco1 + ammonia, N → CP(C)CC(=O)CN + furan, c1ccoc1
Broken: C-C in CP(C)CC(=O)Cc1ccco1 106.4, N-H in ammonia, N 107.2
Formed: C-N in CP(C)CC(=O)CN 80.9, C-H in furan, c1ccoc1 119.9
ΔH = 213.6 - 200.8 = 12.8 kcal/mol
+++

34 Greenbox, Westonhall Road, Stoke Prior, Worcestershire, B60 4AL

Copyright © 2015. This Manual and the information contained herein are the property of Quantum Risk Management Ltd t/a Quantum Compliance. It must not be reproduced or otherwise disclosed without prior consent in writing from Quantum Risk Management Ltd t/a Quantum Compliance.


25/4/2016 / 11 / 4.2 / Reviewed policy statement – no changes to statement. Updated review date to 2016. / 2


2Reference publications
3Terms and definitions
4OH&S Management System elements
4.1General requirements
4.2OH&S Policy
4.3.1Hazard identification, risk assessment and determining controls
4.3.2Legal and other requirements
4.3.3Objectives and programme(s)
4.4Implementation and operation
4.4.1Resources, roles, responsibility, accountability and authority
4.4.2Competence, training and awareness
4.4.3Communication, participation and consultation and consultation
4.4.5Control of documents
4.4.6Operational Control
4.4.7Emergency preparedness and response
4.5.1Performance measurement and monitoring
4.5.2Evaluation of compliance
4.5.3Incident investigation, non-conformity, corrective action and preventive action investigation, corrective action and preventive action
4.5.4Control of records
4.5.5Internal Audit
4.6Management Review
OHSAS 18001 specifies requirements for an OH&S Management System, to enable an organisation to control its OH&S risks and improve its performance. It does not state specific OH&S performance criteria, nor does it give detailed specifications for the design of a management system.
The OHSAS specification is applicable to any organisation that wishes to:
a)Establish an OH&S Management System to eliminate or minimise risk to employees and other interested parties who may be exposed to OH&S risks associated with its activities
b)Implement, maintain and continually improve an OH&S Management System
c)Assure itself of its compliance with its stated OH&S Policy
d)Demonstrate such compliance to others through self or third party determination
e)Seek certification/registration of its OH&S Management System by an external organisation.
All the requirements of the OHSAS Standard are intended to be incorporated into any OH&S Management System.
The extent of the application will depend on such factors as the OH&S Policy of the organisation, the nature of its activities and the risks and complexity of its operations. The specification is intended to address OH&S rather than product, property and services safety.
BS OHSAS 18002:2008, Guidelines for the implementation of OHSAS 18001.
International Labour Organisation : 2001, Guidelines on Occupational Health & Safety Management Systems (ILO-OSH 2001).
A risk that has been minimised to a level acceptable to the organisation taking into account any legal obligations and the requirement of the organisation’s OH&S Policy.
Systematic independent, documented examination to determine whether activities and related results conform to planned arrangements and whether these arrangements are implemented effectively.
Repeated process of enhancing the OH&S Management System to achieve improvements in overall OH&S performances, in accordance with the organisation’s OH&S Policy.
Note — The process need not take place in all areas of activity simultaneously.
Action to eliminate the cause of an actual or potential non-conformity.
Information and its supporting medium.
Source, situation or act with a potential for harm in terms of injury or ill health to employees, customers or other humans, or a combination of these.
Process of recognising that a hazard exists and defining its characteristics.
Identifiable, adverse physical or mental condition brought on or exacerbated by a work activity or work related situation.
Event at work that gave rise to an injury, ill health or fatality or an event had the potential to lead to any such occurrence.
Note 1— An incident where no ill health, injury, damage or other loss occurs is also referred to as a “near miss” or similar. The term “incident” includes “near misses” and similar phrases.
Note 2— An emergency situation is a particular type of incident.


Individual or group concerned with or affected by the OH&S performance of an organisation either within or outside the workplace.
Any deviation from work standards, practices, procedures, regulations and/or management system requirement.
Conditions and factors that affect or could affect the well-being of employees, temporary workers, contractor personnel, visitors and any other person in the workplace.
Part of the overall management system that facilitates the management of the OH&S risks associated with the business of the organisation. This includes the organisational structure, planning activities, responsibilities, practices, procedures, processes and resources for developing, implementing, achieving, reviewing and maintaining the organisation’s OH&S Policy.
Goals, in terms of OH&S performance, that an organisation sets itself to achieve. OH&S objectives must be consistent with the OH&S Policy and where possible should be quantified.
Measurable results of the OH&S Management System, related to the organisation’s control of Health & Safety risks, based on its OH&S Policy and objectives.
A formal expression by top management of its overall intentions and direction of the organisation’s OH&S performance.
Company, operation, firm, enterprise, institution or association, or part thereof, whether incorporated or not, public or private, that has its own functions and administration.
Note — For organisations with more than one operating unit, a single operating unit may be defined as an organisation.
Action to eliminate the cause of a potential non-conformity or potential incident.
Specified way to carry out an activity or process.
Document stating results achieved or providing evidence of activities performed.
Combination of the likelihood and consequence(s) of a specified hazardous event occurring including the severity of the injury or ill health that resulted or could result from the incident.
Overall process of estimating the magnitude of risk and deciding whether or not the risk is acceptable.
Any location where work activities that are controlled by the organisation takes place.
Summary of Requirements
The Standard requires that the organisation establishes and maintains an OH&S Management System, the requirements of which are described throughout clause 4.
/ Quantum Risk Management Ltd t/a Quantum Compliance(hereinafter jointly and separately referred to as the 'Organisation') has defined its OH&S Management System that is described in this Occupational Health & Safety Management System Manual.
/ The Organisation has determined its scope of certification. This is included in its OH&S Policy and is recorded on its OHSAS 18001 Certificate.
Summary of Requirements:
The Standard requires that top management defines the Organisation’s OH&S Policy and ensures that it:
a)Is appropriate to the Organisation and its OH&S risks
b)Includes a commitment to continual improvement in OH&S
c)Includes a commitment to comply with current applicable OH&S legislation and all other relevant requirements
d)Provides the framework for setting and reviewing OH&S objectives and targets
e)Is communicated to all persons under the control of the Organisation
f)Is available to all other interested parties
g)Is periodically reviewed and updated when required.
Quantum Risk Management Ltd t/a Quantum Compliance (hereinafter jointly and separately referred to as the 'Organisation') remains aware of its responsibilities relating to OH&S matters throughout its business activities specifically relating to the provision of risk management consultancy services.
It is our policy to ensure, so far as is reasonably practicable, the safety of all employees and any other persons who may be directly affected by the activities of the Company.
Quantum Risk Management will, so far as is reasonably practicable:
  1. Aim to achieve compliance with legal requirements through good occupational Health & Safety performance
  2. Provide adequate resources to implement this policy
  3. Establish and maintain a safe and healthy working environment
  4. Ensure that significant risks arising from work activities under our control are eliminated or adequately controlled
  5. Develop and implement appropriate occupational Health & Safety procedures, and safe working practices
  6. Include the management of Health & Safety as a specific responsibility of managers at all levels
  7. Ensure this policy is understood and implemented throughout the organisation
  8. Involve employees in Health & Safety decisions through consultation and co-operation
  9. Maintain workplaces under our control in a condition that is safe and without risk to health
  10. Regularly review compliance with the policy and the management system that support it
  11. Provide sufficient information, instruction and supervision to enable all employees to avoid hazards and contributeto their own Health & Safety at work

4.2 / OH&S POLICY (continued)
  1. Ensure that employees receive appropriate training, and are competent to carry out their designated responsibilities
  2. By Management Review and staff training the Organisation ensures that its performance relating to OH&S matters is subject to continual improvement
  3. This OH&S Policy is made available to all interested parties including members of the general public.

Gordon Allan
Managing Director
Date:May 2016
Version ______1______Next Review Date ____May 2017______
4.3.1 / Hazard identification, risk assessment and determining controls
Summary of Requirements:
The Standard requires that the Organisation establishes and maintains proactive procedures to enable the identification, control and monitoring of work and workplace-related hazards. The procedures must address:
a)Routine and non routine activities
b)‘Human behaviour and factors’ for all personnel, including visitors and sub-contractors
c)Risk classification for subsequent control.
The outcome of these procedures must be documented. Risk controls can then be determined with the aim of eliminating, reducing or otherwise managing risk.
/ As part of the initiation of the OH&S Management System, a complete review of the Organisation’s activities both at Head Office and on-site was undertaken during which the OH&S hazards relating to its activities were identified. Detailed Risk Assessments were reviewed of all identified hazards and recorded in the form of Risk Assessments.
/ In identifying hazards, account is taken of:
a)Routine and non routine activities
b)All personnel including sub-contractors, visitors and other interested parties
c)All facilities including those provided by others.
4.3.2 / Legal and Other Requirements
Summary of Requirements:
The Standard requires the Organisation to establish and maintain a procedure to identify and access applicable OH&S legal and other requirements. These will affect the OH&S system and relevant information must be communicated both internally and to ‘interested parties’.
/ The initial and all subsequent OH&S Management System reviews include a review of all existing and anticipated legislation and regulations that have, or may have, an impact on any of the Organisation’s activities.
/ All relevant new legislation and regulations are reviewed as part of day-to-day management activities and more formally during Management Reviews, in order to establish their relevance with regard to the Organisation’s activities.
/ The Organisation maintains an up-to-date library of relevant OH&S publications and technical data.
/ The Organisation is a member of a number of professional Health & Safety bodies and staff are required to complete CPD. Regular newsletters or similar publications that contain specific Health & Safety information and highlight revised or anticipated legal changes that have, or may have, an impact on the Organisation’s identified OH&S hazards are subscribed and received.
/ Any applicable new information is copied to all relevant personnel in the form of e-mails and/or update notices, Toolbox Talks, Risk Assessments, Method Statements and/or training notes as appropriate. Information is also made available using online resources.
4.3.3 / Objectives and Target Programme(s)
Summary of Requirements:
The Standard requires that documented OH&S objectives are set. A programme for achieving the objectives must be determined. The objectives and programme must be periodically reviewed and updated.
/ Quantifiable Health & Safety objectives are agreed at OH&S Management Review meetings. Minutes are kept of these meetings.
/ For each objective, a programme for its achievement is agreed and designated responsibilities and authorities are assigned.
/ As a part of the agenda of every OH&S Management Review meeting, progress towards the achievement of every objective is reviewed.
/ When necessary, the programme is amended to address changes to the activities or operating conditions of the Organisation.
/ Health & Safety details from the OH&S Management Review are circulated to all attendees and to the Directors.
4.4.1 / Resources, Roles, Responsibility, Accountability and Authority
Summary of Requirements:
The Standard requires that top management has ultimate responsibility for the OH&S system and ensures the availability of essential OH&S resources and define appropriate roles, responsibilities, accountabilities and authorities. These must be documented and communicated.
A specific manager must be appointed with the responsibility and authority for establishing, overseeing, maintaining and reporting on the OH&S Management System.
4.4.1 / Resources, Roles, Responsibilities and Authority (continued)
This is a management structure relating to OH&S matters and not necessarily to other management functions and responsibilities.

4.4.2 / Competence, Training and Awareness
Summary of Requirements:
The Standard requires that training requirements are identified. It requires that all personnel, whose work may have an impact on OH&S, have received appropriate training.
Training regarding each member of staff's responsibilities relevant to the OH&S Management System must be undertaken and recorded.
/ A comprehensive programme of OH&S training, including the content of Health & Safety Risk Assessments, is maintained and takes the form of:
a)Induction training
b)Internal training by more experienced staff.
c)CPD training.
/ In each instance trainees are made aware of:
a)The OH&S Policy and the OH&S Management System, including their own responsibilities with regard to their operation and implementation
b)The OH&S hazards, actual or potential, of their work activities and the benefits of improved personal performance
c)Their roles and responsibilities in achieving conformance with the requirements of the OH&S Management System, including emergency preparedness and response requirements.
/ Records of safety training are kept in accordance with the process described in Section 6.2 (Human resources), in the Organisation’s ISO 9001 Quality Manual.
/ OH&S training records include such details as:
a)Trainee’s name
b)Trainee’s job title
c)Course title/content
4.4.3 / Communication, Participation and Consultation
Summary of Requirements:
The Standard requires that there are procedures for carrying out and recording internal communication relating to the OH&S Management System and for receiving and controlling communications from external ‘interested parties’.
A procedure must be established to enable employee participation in hazard and risk control and involvement in incident investigation and other related OH&S matters.
/ Health & Safety information is circulated to all members of staff and management including any changes resulting from incidents or legal and regulatory implications. All staff and operatives are advised during training that they may contact the OH&S Manager, or members of the management team, to put forward Health & Safety related suggestions or to raise any queries relating to Health & Safety matters.
/ Staff may put forward comments and/or ideas as written details or verbally during communication sessions. OH&S notes provided by the staff or as captured by the relevant member of management conducting the communication session are returned to the administration office for consideration. Relevant feedback is then provided.
/ As a part of induction training, all employees are informed regarding OH&S communication arrangements and the role of the OH&S Manager.
/ Channels of OH&S communication are illustrated on the Structure and Responsibility Chart shown in Section 4.4.1.

Appropriate methods of communicating OH&S information and instructions are used including:

a)Circulation of written Health & Safety Risk Assessments
d)Communication meetings
e)Internet website portal.
4.4.4 / Documentation
Summary of Requirements:
The Standard requires that OH&S documentation (e.g. the OH&S Management System Manual) must include:
a)The OH&S Policy and objectives
b)The scope of the OH&S System
c)The main elements of the system and the interaction of these elements
d)Direction to related OH&S documents.
/ The core elements of the OH&S Management System and their interaction are described in this Manual.
/ In addition to this Manual, the following documents are critical to the effectiveness of the OH&S Management System:
a)The Organisation’s Health & Safety Policy
b)Risk Assessments
c)Method Statements
d)CoSHH sheets.
e)The Organisation’s Health & Safety procedures.
4.4.5 / Document and Data Control
Summary of Requirements:
The Standard requires that there are procedures for approving, controlling, reviewing and preserving all documents and data relating to the OH&S Management System.
/ The following documents are controlled:
a)This OH&S Management System Manual
b)Risk Assessments
c)Method Statements
d)The Organisation’s Health & Safety procedures.
/ The Managing Director and OH&S Manager have approved this OH&S Management System Manual and the associated documents referred to in Section 4.4.4 OH&S management system documentation and shall approve all subsequent issues.
/ The only controlled copy of the OH&S Management System Manual and the associated documents are those held on the Organisation’s computer system and are maintained by the OH&S Manager.
/ All hard and any other electronic copies are by definition uncontrolled.
/ Proposed changes to the OH&S Management System Manual and associated documents are identified during the day-to-day activities as well as more formally during the Management Review process described in Section 4.6.
/ Proposed changes are reviewed and, if appropriate, adopted by the OH&S Manager after taking into account all of the relevant information.
/ When adopted, changes are made to the controlled copy of the OH&S Management System Manual and any associated documents and the appropriate personnel are notified of the change.
/ The integrity of the computer system and the data held on it is maintained by running background virus protection software and the maintenance of effective and regularly updated firewalls.
4.4.5 / Document and Data Control (continued)